ITT: The finest podkino
ITT: The finest podkino
What's that?
Did Maddox continue on with Biggest Problem in the Universe after Dick left?
I just wanna jump in here and say thank you to that user who recommended Hello Internet and Myth of the 20th Century. SO dam good even the other casts from myth are great. Also NO AGENDA is pure KINO!
Le inside baseball cast WTF IS ITS NAME!
No, he started a new podcast that sucks ass
Sleepycast seems good saw a bit of there animated stuff. I'll tune in.
the sleepy cabin
Couldn't get into the personalities on this. Fuck, I guess I'm old.
>2 hr ramble
>still riding the Maddox Meme
If only he could FOCUS and Edit this podcast, it would be a lot, lot better. With Biggest, I always wanted more time by the end, and I probably would've paid for extended versions. With Dick Show, it's always just too long, and getting a new listener to sit with it for 2 hours is impossible.
LORE is pretty great Tbh
Sorry it's not working for you, I personally think it's much better than TBPITU ever was. It reached 1mi views incredibly fast and the Patreon is taking in over 20k/mo (which puts it in the top 5 most profitable podcasts on Patreon), whereas Maddox is basically penniless with a failing podcast network. TBIPTU was a great format, but let's get real, the quality was all Dick. No wonder each went their own way and Maddox's new podcast is awful, whereas TDS is exponentially more successful than TBIPTU ever was (Dick makes more in two months from it than he did in a year of TBPITU)
The Biggest Problem up until episode 41 (Where Dick absolutely annihilates Maddox on the Homeowners Association) is absolute kinography.
That's a hilarious premise
Holy shit I didnt realize it was now at 20k/month. I subbed when it first started, insane how fast its blown up. Also does anyone feel like sean talks too much? Like I generally find him agreeable but hes just not that interesting. They should bring asterios on as a cohost and have sean chime in every once in a while like he did with biggest problem.
i forgot the live episodes existed and watched them for the first time after dick dropped some hot goss on them
he looks like an iranian prisoner here who has been captured and forced to wear a hijab and is reading out a statement under duress
he was describing the bullshit he had to go through in setting this up, maddoxs alpha male character doesnt work since he revealed himself to be a skinny balding arab who also indulges in social justice
I actually find the erotic fiction part very boring and his the +30 seconds button a few times whenever I hear them
Why is his face so tiny
Sean's reaction to the story having him do gay shit is priceless
obnoxious af
[numbers from a calculation, not part of this text]
/*
Crystal structure (calculated, ±0.05 eV per atom)

BaFeRuAs2
Space group I-4m2 (No. 119), 10 atoms in the conventional cell
Cell: a = 4.014 Å, c = 12.653 Å
Ba ×2 at 0.0000 0.0000 0.0000
Fe ×2 at 0.5000 0.0000 0.7500
As ×4 at 0.0000 0.0000 0.6458
Ru ×2 at 0.0000 0.5000 0.7500
Volume 101.9 Å³ per formula unit, formation energy -3.30 eV per formula unit

Crystal structures (±3 kJ/mol per atom)

LiMnSiO4
Space group Imma (No. 74), 28 atoms in the conventional cell
Cell: a = 5.357 Å, b = 5.651 Å, c = 8.541 Å
Li ×4 at 0.0000 0.2500 0.8829
Mn ×4 at 0.5000 0.0000 0.0000
Si ×4 at 0.2500 0.7500 0.7500
O ×8 at 0.5000 0.9597 0.7479
O ×8 at 0.7637 0.7500 0.5364
Volume 64.6 Å³ per formula unit, formation energy -1728 kJ/mol

Ba2CeSnO6
Space group Pn-3 (No. 201), 40 atoms in the conventional cell, origin choice 2
Cell: a = 8.510 Å
Ba ×2 at 0.2500 0.2500 0.2500
Ba ×6 at 0.7500 0.7500 0.2500
Ce ×4 at 0.5000 0.5000 0.5000
Sn ×4 at 0.0000 0.0000 0.0000
O ×24 at 0.9903 0.0101 0.2412
Volume 154.1 Å³ per formula unit, formation energy -2969 kJ/mol
Same arrangement of atoms: Ba2EuNbO6, Ba2CeZrO6, Ba2PrZrO6, Ba2GdWO6

Li3Fe2Ti2O8
Space group P-1 (No. 2), 15 atoms in the conventional cell
Cell: a = 5.860 Å, b = 5.892 Å, c = 5.895 Å, α = 60.39 °, β = 60.36 °, γ = 89.97 °
Li ×1 at 0.5000 0.5000 0.5000
Li ×1 at 0.5000 0.0000 0.5000
Li ×1 at 0.5000 0.5000 0.0000
Ti ×1 at 0.5000 0.0000 0.0000
Ti ×1 at 0.0000 0.0000 0.0000
Fe ×1 at 0.0000 0.5000 0.5000
Fe ×1 at 0.0000 0.0000 0.5000
O ×2 at 0.7422 0.2268 0.5420
O ×2 at 0.2487 0.2216 0.0080
O ×2 at 0.2270 0.2253 0.5330
O ×2 at 0.2547 0.7807 0.9973
Volume 145.6 Å³ per formula unit, formation energy -3577 kJ/mol

Li3CuS2
Space group Ibam (No. 72), 24 atoms in the conventional cell
Cell: a = 5.678 Å, b = 11.205 Å, c = 5.983 Å
Li ×8 at 0.0000 0.2638 0.7500
Li ×4 at 0.5000 0.5000 0.7500
Cu ×4 at 0.0000 0.5000 0.5000
S ×8 at 0.7740 0.1342 0.5000
Volume 95.2 Å³ per formula unit, formation energy -710 kJ/mol

Ca2MoO5
Space group Ima2 (No. 46), 32 atoms in the conventional cell
Cell: a = 16.192 Å, b = 4.963 Å, c = 5.738 Å
Ca ×8 at 0.1561 0.9219 0.9504
Mo ×4 at 0.5000 0.5000 0.9578
O ×4 at 0.2500 0.7193 0.7110
O ×8 at 0.0938 0.1560 0.5580
O ×8 at 0.4527 0.7762 0.2476
Volume 115.3 Å³ per formula unit, formation energy -1981 kJ/mol

CaNbO2
Space group C2 (No. 5), 32 atoms in the conventional cell
Cell: a = 8.732 Å, b = 8.733 Å, c = 6.927 Å, β = 125.64 °
Ca ×4 at 0.0132 0.3686 0.7575
Ca ×4 at 0.2514 0.6338 0.7146
Nb ×4 at 0.0288 0.8741 0.8091
Nb ×4 at 0.8162 0.6447 0.8472
O ×4 at 0.0684 0.1126 0.8504
O ×4 at 0.7838 0.3946 0.8383
O ×4 at 0.9996 0.6278 0.2684
O ×4 at 0.7716 0.3433 0.3670
Volume 53.7 Å³ per formula unit, formation energy -919 kJ/mol
*/
Knockoff has done some Sup Forums tier stuff
Is this real? Sounds amazing
Anyone here on the Sword and Scale train?
It's a frankensteins and draculas episode
Just googled it. Sounds cool, but it's barely a podcast from what I gather. More like a radio serial story
Why did him and Maddox part ways anyways? I never really followed any of that drama
dick slept with his ex. maddox went full chump and just'd himself.
I guess that explains his video about cucks that got massively downvoted
>it's making more money, so it's better!
Typical Dick fan. What's it like to have your nuts squeezed?
I don't know why people prefer Dick to Maddox. Dick is so much flatter, one dimensional, and feels plain dumb.
Maddox is a peasant, but seems like a smart guy, and is creative with his peasantry.
Still, both went to shit after the breakup, quality wise.
Dick definitely bounced back better than maddox after that he brought most of the personality to the show initially so when he left he took it all with him to his new show
maddox isnt as funny or smart as he thinks he is and I dont know why you say he is more creative, his new show is awful (himself arguing two sides to an issue) and his newest creation is a virtual currency which will also bomb
>What's it like to have your nuts squeezed?
I'm not even a Patreon. I just listen to the show, never bought a bonus episode
>Dick is so much flatter, one dimensional, and feels plain dumb.
>Maddox is a peasant, but seems like a smart guy
I used to think that until like episode 15 of Biggest Problem. As the show developed, the amount of times Dick has utterly BTFO'd Maddox in arguments (and often with rather sub-optimal reasoning) is just astounding
Talking nonsense with charisma isn't the same as BTFO'ing someone. All of those times you liked Dick, I was probably cringing. I just got on the wrong foot with him, and didn't feel his charm, so I could only look at the stupid shit he was saying constantly.
>Maddox seems like a smart guy
Go back and listen to Biggest Problem again. Maddox immediately falls on his face whenever he strays from a script, and half of his problems and arguments with Dick are based on him not understanding some simple fact
>libertarians are ancaps but HOAs are the perfect libertarian government
>I could only look at the stupid shit he was saying constantly.
Both say stupid shit constantly. The things Maddox felt especially strong about were the ones he argued most poorly (Smash Bros. not being a fighting game jumps to mind). The only thing I didn't like about Dick are his obvious exaggerations of his sexual conquests. Which Maddox counters with autistic lies (will have an anecdote about having dated a girl that did X whenever X is brought up as an issue) and bags of sand stories
Drew & Mike Podcast
High Society Radio
Part of the Problem
East Side Dave Show (paywall)
Gavin Mcinnes Show (paywall)
Nick Dipaolo
Rogan if he has somebody good
Dicks new show is unlistenable shit. I loved the biggest problem, and I gave dick a chance with the first 8 episodes, but then I gave up. It's rubbish, he rants about nothing, there is no point to this show.
Maddox is even worse
They lost the format, which was really strong. To enjoy TDS you need to be OK with it not being 100% based on arguing. It's mostly a comedy show now, more bits than TBPITU ever had
Where my cumboys at? That fucking Halloween episode were Nick starts telling a ghost story and then he slowly starts to hint that the story is about Trayvon Martin while Stav starts laughing incredibly hard just fucking kills me. His delivery on it is just perfect.
>paying for Gavin's show
Why would anyone do this to themselves? His last Rogan appearance was him strawmanning liberals and bitching about them, then when Joe asked him a legit question about abortion he fed him some bullshit response about how he's "not playing that game" and dodge the question completely. He's a sperg, he also got all defensive of religion when that whole molestation thing came out about the Duggars, because it was painfully obvious that the kid was molesting his sisters because he lives in an exceedingly sexually repressive household.
t. Ass blasted lib
Not an argument, he's still dull as dirt.
Anyone who's personality revolves around a political belief is not an interest person.
Uhh Yeah Dude
Out of my way
>got to this many episodes
>never even heard of it
I feel like a pleb now
podcasts are a waste of time, audiobook master race
I don't listen to gavin because he's 100% correct
that's why Part Of The Problem is on there. (((Dave Smith))) is 100% correct on everything. but he's not as wildly entertaining as Gavin.
gavin is 90% correct on everything. and the 10% that isn't correct is very distinctive, personal, and idiosycratic.
and specifically regarding the "not playing that game" thing: gavin's point is that bringing your own family into a policy discussion is counterproductive. a government cannot treat millions of citizens the way a father treats his daughter. a government has to make very clear and firm rules to be applied equally across everybody. that is why "rule of law" is superior to "rule of man." and in most cases, laws cannot account for every freak possibility. they should be based on how most cases are, and they shouldn't be influenced by passionate emotions.
for the record, this is not my opinion. as an ancap, I believe there should be no universal law. the protection of rights is the responsibility of the individual. new arrangements for nonviolent resolution of rights disputes will become the new "law" but particular precedents will only spread if people in future disputes agree that the precedents were fair. otherwise they will negotiate for different terms, and those precedents might spread.
the motivation to find nonviolent solutions to rights disputes is fueled by the costliness of the failure to come to an agreement: violent solutions.
pair that with the fact that, if people in similar situations in the past got the same deal as you're getting, you tend not to feel screwed over. now you get a spontaneous and voluntary system for rights disputes in a pure free market system.
>this is why rule of law is superior to rule of man
oh wait I didn't actually explain why rule of law is superior. whoops.
if judges are free to judge crimes however they want, there is the possibility for corruption or racial/political discrimination.
in real life, there is some leeway even if the law is relatively specific and clear. "rule of law" is never an absolute. but it should be a goal to minimize the room for interpretation in a law.
CumTown is true podcast kino. It's the only thing I use patreon for.
UYD, chapo trap house and cum lads are great
Sean is by far one of the funniest people.
*blocks your path*
Is 80's girl hot?
Hot enough to throw away hundreds of thousands of dollars over losing her, apparently
2 kiwi blokes watch the Adam Sandler movie Grown Ups once a week for a year. You can actually track the mental unravelling as time goes on and they have great banter. They actually get really distressed and because they are so familiar with the movie nitpick every detail and come up with insane back stories for side characters etc. One of the few podcasts that has me struggling to stifle laughter on the bus.
They have also done
The Daily Shoah
Oops, forgot pic.
>surrounds himself with untalented suck-ups like asterios
>spends most of the time on the podcast stroking his own dick and getting into maddox's personal shit
>clutches at his pearls about being misrepresented in a private video maddox uploaded
>proceeds to misrepresent him as a racist sympathizer
>the more "hot goss" he drops, the more he reveals himself to be a two-faced, scandalmongering, manipulative piece of shit
how is he better than maddox again?
shut up cleg
> in a private video maddox uploaded
wasn't private first
Dick is an ass, but ain't no turbo autist.
so wait, 80's girl is maddox's ex? why does he refer to her online handle? is she internet famous or sth?
by her*
Just how many Madbucks did you buy
Since we're talking about podcasts can anyone req me some video game/TV/movie related podcasts?
Seriously, do what these other guys said. Relisten to some TBPITU, he sounds like a total fucking moron half the time.
Podcasts are for faggots.
He's just protecting her identity.
noagenda is kino
"my gf"
takes exactly as long to say
Its good when its a bunch of bros hanging out and then Mick starts showing up every episode and its like a bunch of bros and their lame dad hanging out. He just dragged everything down and was such a stupid meathead. Atleast when Corey says something stupid it's hilarious instead of embarrassing
t. boomer
Thanks for recommending Las Podcast on the Left the other day. Richard Chase was my favorite episode alongside Dean Corll.
I Iike the Maddox Goss but I don't see how Dick can ever expand the show to an audience larger than people who used to like TBPITU if he keeps riding that train.
I keep giving Last Podcast on the Left shot after shot because I keep seeing it recommended in Podcast threads and it theoretically covers things I'm interested in, but I never like it every time. Maybe because I keep expectingit to be more informative than a vehicle for constant rapid-fire unfunny jokes.
Like I tried listening to an episode about child molesters and instead of fucked up stories about real pedophiles or something it was just 30 minutes of "LOL LOW-EFFORT CHILD MOLESTATION JOKE! BUT SERIOUSLY THOUGH FOLKS, PEDOPHILES ARE BAD!"
Then I tried one about "real 911" calls and it was more like one really shitty obviously fake call to Art Bell and one "911 call" that sounded more real, but turned out to be fake after a 2 minute google search.
I also watched a Jon Benet Ramsey episode, which was a little better, but still marred by shitty LOL DEAD RAPED KID jokes. I'm not even offended at all, they're just shitty jokes.
What is the "best" episode of Last Podcast on the Left so I can maybe see what people keep seeing in this thing for myself?
The whole of twitter got mad at Nick yeasterday because some feminist writer for Vice dug up his old tweets
Meanwhile he's already banned from all forms of social media so he can only respond through @nycguidovoice
Does anyone have a photo of her?
Anything comfier than Dick mansplaining with his piano theme in the background?
My man
you have literally described the common law system under which we currently live
Huh. That's exactly how I felt about them; I gave them a listen after people here recommended them in a thread about a Jon Benet Ramsey documentary (so you can guess which episode I listened to first), and it was everything you said.
It kicks right off with 'HAHA I'M DEAD IN THE BASEMENT 'CAUSE MY DAD RAPED MY HEAD OFF' tier discussion and I had to turn it off after ten minutes because it was so fucking shitty.
Hearing obnoxious assholes talk about interesting subjects is just too frustrating.
I kept looking after that and found Astonishing Legends and Thinking Sideways. They're both basically 'weird stuff' podcasts and while the hosts are a little bit too much the opposite of the Last Podcast on the Left guys (which is to say no swearing and lots of 'Now I just wanna says if you have kids or are squeamish ya might wanna cover your ears' type people) they at least get the story across without acting and sounding like a pack of fucking hyenas.
Calling her 80s girl is more descriptive and interesting. And maybe it's just me but I kinda cringe whenever I hear someone refer to their girlfriend and their girlfriend. Maybe I'm just a full blown autist though.
Everyone above me is an idiot
>Hello Internet
Always good to see a fellow Tim.
did you see that a bunch of sweeties got their tits out to show support
Recently they've moved towards covering 'heavier' topics, but they did one years ago called Archons, Seres and The Secret Fate of All Mankind that just pissripping alien shit which is one of the funniest episodes and doesn't get too LOLEDGY.
The Aum Shinrikio episodes are a good jumping off point for more recent stuff, good balance of humour and interesting information.
Hardcore History
Hollywood Handbook
Worst Idea of All Time (Seasons 1 and 2)
Thrilling Adventure Hour
There's a radioplay style podcast 12-parter called MarsCorp that I recently liked that's pretty kino.
Great production value and sound design, reasonably funny, similar to the old Hitchhiker's Guide radio shows if anyone likes them.
Hollywood handbook and nothing else comes close
Clegg go back to Sup Forums
Not him but I pay for Anthony Cumia, Gavin is just part of the network.
I'd pay any amount of money to have Michael Malice and Jim Goad regularly on a podcast as guests, plus Gavin is pretty funny and contrarian.
Any stories about his father are GOAT.
No Agenda is the best.